Copy the lines further down from the one with "0.7556" on.

=====
Relaxed crystal structures (computed, ±0.03 eV/atom)

### CaW3P4O14
Space group Pc (No. 7), 44 atoms in the conventional cell
Cell: a = 8.222 Å, b = 6.918 Å, c = 9.652 Å, β = 98.09 °
Ca ×2 at 0.4441 0.8012 0.9608
P ×2 at 0.4265 0.6558 0.3183
P ×2 at 0.5906 0.1573 0.1908
P ×2 at 0.1555 0.9232 0.3138
P ×2 at 0.8376 0.4464 0.1840
W ×2 at 0.8240 0.8930 0.4566
W ×2 at 0.1689 0.4462 0.0452
W ×2 at 0.0164 0.7116 1.0000
O ×2 at 0.1613 0.1262 0.3747
O ×2 at 0.8267 0.6402 0.1111
O ×2 at 0.6842 0.1044 0.3333
O ×2 at 0.3598 0.6145 0.1660
O ×2 at 0.3603 0.5123 0.4175
O ×2 at 0.6299 0.0228 0.0742
O ×2 at 0.3422 0.8584 0.3582
O ×2 at 0.6573 0.3622 0.1476
O ×2 at 0.6056 0.3120 0.8428
O ×2 at 0.4129 0.8161 0.7010
O ×2 at 0.8797 0.5587 0.8387
O ×2 at 0.1126 0.0890 0.6585
O ×2 at 0.0542 0.2148 0.8942
O ×2 at 0.9498 0.6937 0.6127
Volume 271.8 Å³ per formula unit, formation energy -2.002 eV/atom

### CaY3P3O12
Space group C2 (No. 5), 38 atoms in the conventional cell
Cell: a = 11.689 Å, b = 7.002 Å, c = 6.250 Å, β = 91.85 °
Ca ×2 at 0.5000 0.5220 0.5000
Y ×4 at 0.7265 0.2714 0.3126
Y ×2 at 0.5000 0.9667 0.0000
P ×4 at 0.7220 0.2740 0.8221
P ×2 at 0.5000 0.9521 0.5000
O ×4 at 0.1884 0.9504 0.6879
O ×4 at 0.3708 0.2106 0.0252
O ×4 at 0.4244 0.8208 0.3569
O ×4 at 0.7477 0.1175 0.6592
O ×4 at 0.6755 0.8156 0.0241
O ×4 at 0.5669 0.0695 0.3419
Volume 255.7 Å³ per formula unit, formation energy -3.112 eV/atom

### CaZn2P2O2
Space group P-3m1 (No. 164), 7 atoms in the conventional cell
Cell: a = 4.437 Å, c = 6.967 Å
Ca ×1 at 0.0000 0.0000 0.5000
Zn ×2 at 0.3333 0.6667 0.7608
P ×2 at 0.3333 0.6667 0.2519
O ×2 at 0.3333 0.6667 0.0302
Volume 118.8 Å³ per formula unit, formation energy -0.842 eV/atom

### Ca2PbO4
Space group Pbam (No. 55), 14 atoms in the conventional cell
Cell: a = 5.819 Å, b = 9.689 Å, c = 3.373 Å
Ca ×4 at 0.4256 0.3180 0.0000
Pb ×2 at 0.5000 0.0000 0.5000
O ×4 at 0.1385 0.3002 0.5000
O ×4 at 0.2625 0.0489 0.0000
Volume 95.1 Å³ per formula unit, formation energy -2.409 eV/atom

### Ca2PbSi3O9
Space group P-1 (No. 2), 30 atoms in the conventional cell
Cell: a = 6.676 Å, b = 6.720 Å, c = 9.508 Å, α = 82.88 °, β = 69.63 °, γ = 76.85 °
Ca ×2 at 0.7630 0.7299 0.5063
Ca ×2 at 0.9307 0.5546 0.8313
Si ×2 at 0.1594 0.9063 0.2197
Si ×2 at 0.2818 0.7662 0.4845
Si ×2 at 0.5162 0.5623 0.2015
Pb ×2 at 0.2790 0.9070 0.8415
O ×2 at 0.9748 0.7724 0.2575
O ×2 at 0.9096 0.8891 0.8719
O ×2 at 0.3969 0.7679 0.1243
O ×2 at 0.1962 0.9556 0.3745
O ×2 at 0.1056 0.6257 0.5597
O ×2 at 0.3610 0.8713 0.5922
O ×2 at 0.5088 0.6411 0.3629
O ×2 at 0.2394 0.5247 0.9021
O ×2 at 0.6266 0.6125 0.7590
Volume 194.5 Å³ per formula unit, formation energy -3.079 eV/atom

### Ca2Pb3Si3O11
Space group P-6 (No. 174), 57 atoms in the conventional cell
Cell: a = 9.854 Å, c = 10.127 Å
Ca ×2 at 0.6667 0.3333 0.8389
Ca ×2 at 0.3333 0.6667 0.8245
Ca ×1 at 0.3333 0.6667 0.5000
Ca ×1 at 0.6667 0.3333 0.5000
Si ×3 at 0.5887 0.6132 0.0000
Si ×6 at 0.4066 0.3817 0.6505
Pb ×6 at 0.2728 0.0035 0.6782
Pb ×3 at 0.2508 0.2679 0.0000
O ×6 at 0.3188 0.2389 0.7556
O ×6 at 0.6475 0.7358 0.8751
O ×3 at 0.3747 0.2995 0.5000
O ×3 at 0.5070 0.1581 0.0000
O ×6 at 0.3561 0.5108 0.6591
O ×3 at 0.3964 0.5264 0.0000
O ×6 at 0.5975 0.4618 0.6688
Volume 283.9 Å³ per formula unit, formation energy -2.680 eV/atom

* * *

Solid-state reactions, energies at 0 K

4 CaO + 3 Al2O3 → Ca4Al6O13   -10 ± 9 kcal/mol
Ga2S3 + 2 MgS → Mg2Ga2S5   -2 ± 5 kcal/mol
KBr + 2 SrBr2 → KSr2Br5   -3 ± 1.3 kcal/mol
=====

O ×6 at 0.3188 0.2389 0.7556
O ×6 at 0.6475 0.7358 0.8751
O ×3 at 0.3747 0.2995 0.5000
O ×3 at 0.5070 0.1581 0.0000
O ×6 at 0.3561 0.5108 0.6591
O ×3 at 0.3964 0.5264 0.0000
O ×6 at 0.5975 0.4618 0.6688
Volume 283.9 Å³ per formula unit, formation energy -2.680 eV/atom

* * *

Solid-state reactions, energies at 0 K

4 CaO + 3 Al2O3 → Ca4Al6O13   -10 ± 9 kcal/mol
Ga2S3 + 2 MgS → Mg2Ga2S5   -2 ± 5 kcal/mol
KBr + 2 SrBr2 → KSr2Br5   -3 ± 1.3 kcal/mol